Editor crashes when open blueprint

I use the newest source code from the master branch. I got the following error when i open a blueprint. It doesnt matter which blueprint, and the crash happens only once. I can click continue (visual studio), and the engine resume. (after this breakpoint, i can open blueprints without an error)

I think it has something to do with tags, but i dont know how to fix it.

Outputlog from VS2013 while editor-runtime:

[2015.03.16-23.32.10:963][  9]LogAssetRegistry: Asset discovery search completed in 16.6494 seconds
Application "\??\D:\GitHub\UnrealEngine\Engine\Binaries\Win64\ShaderCompileWorker.exe" found in cache
Ensure condition failed: false [File:D:\GitHub\UnrealEngine\Engine\Source\Runtime\GameplayTags\Private\GameplayTagsManager.cpp] [Line: 486] 
Requested Tag GameplayCue was not found. Check tag data table.
UE4Editor.exe has triggered a breakpoint.

VS2013 jumps to this code:

Class: \Engine\Source\Runtime\GameplayTags\Private\GameplayTagsManager.cpp

FGameplayTag UGameplayTagsManager::RequestGameplayTag(FName TagName, bool ErrorIfNotFound) const
	const FGameplayTag* Tag = GameplayTagMap.Find(TagName);
	if (!Tag)
		if (ErrorIfNotFound)
			ensureMsgf(false, TEXT("Requested Tag %s was not found. Check tag data table."), *TagName.ToString());
		return FGameplayTag();
	return *Tag;

It calls the ensureMsgf macro. But i dont know why, i have no overview of this tag system and i dont know how to prevent the error from happening.

Pasted in at this point: simulation data
'''
**Effects of one substituent, calculated (gas phase, 298.15 K, ±0.5 kcal/mol)**

Bond dissociation enthalpy:

| substituent | molecule | product | bond dissociation enthalpy (kcal/mol) |
| --- | --- | --- | --- |
| acetamido | CC(=O)NNC(=O)NC(F)(F)F | CC(=O)N[N]C(=O)NC(F)(F)F + [H] | 80.2 |
| methoxy | CONC(=O)NC(F)(F)F | CO[N]C(=O)NC(F)(F)F + [H] | 87.2 |
| chloro | O=C(NCl)NC(F)(F)F | O=C([N]Cl)NC(F)(F)F + [H] | 94.2 |
| oxiranyl | O=C(NC1CO1)NC(F)(F)F | O=C([N]C1CO1)NC(F)(F)F + [H] | 103.6 |
| H | NC(=O)NC(F)(F)F | [NH]C(=O)NC(F)(F)F + [H] | 111.5 |
| dihydroxyboryl | O=C(NB(O)O)NC(F)(F)F | O=C([N]B(O)O)NC(F)(F)F + [H] | 118.5 |

| substituent | molecule | product | bond dissociation enthalpy (kcal/mol) |
| --- | --- | --- | --- |
| amino | NCC(=O)c1cccc(CN)c1 | N[CH]C(=O)c1cccc(CN)c1 + [H] | 75.9 |
| vinyl | C=CCC(=O)c1cccc(CN)c1 | C=C[CH]C(=O)c1cccc(CN)c1 + [H] | 80.8 |
| acetamido | CC(=O)NCC(=O)c1cccc(CN)c1 | CC(=O)N[CH]C(=O)c1cccc(CN)c1 + [H] | 81.1 |
| formyl | NCc1cccc(C(=O)CC=O)c1 | NCc1cccc(C(=O)[CH]C=O)c1 + [H] | 89.8 |
| fluoro | NCc1cccc(C(=O)CF)c1 | NCc1cccc(C(=O)[CH]F)c1 + [H] | 90.8 |
| carboxy | NCc1cccc(C(=O)CC(=O)O)c1 | NCc1cccc(C(=O)[CH]C(=O)O)c1 + [H] | 91.3 |
| tert-butyl | CC(C)(C)CC(=O)c1cccc(CN)c1 | CC(C)(C)[CH]C(=O)c1cccc(CN)c1 + [H] | 92.3 |
| acetyl | CC(=O)CC(=O)c1cccc(CN)c1 | CC(=O)[CH]C(=O)c1cccc(CN)c1 + [H] | 92.5 |
| methoxycarbonyl | COC(=O)CC(=O)c1cccc(CN)c1 | COC(=O)[CH]C(=O)c1cccc(CN)c1 + [H] | 95.9 |
| nitro | NCc1cccc(C(=O)C[N+](=O)[O-])c1 | NCc1cccc(C(=O)[CH][N+](=O)[O-])c1 + [H] | 98.0 |
| trifluoromethyl | NCc1cccc(C(=O)CC(F)(F)F)c1 | NCc1cccc(C(=O)[CH]C(F)(F)F)c1 + [H] | 98.4 |
| methylsulfonyl | CS(=O)(=O)CC(=O)c1cccc(CN)c1 | CS(=O)(=O)[CH]C(=O)c1cccc(CN)c1 + [H] | 98.9 |

Proton affinity:

| substituent | molecule | product | proton affinity (kcal/mol) |
| --- | --- | --- | --- |
| cyano | N#CCNc1cccc(C2CC2)c1 | N#CC[NH2+]c1cccc(C2CC2)c1 | 207.8 |
| fluoro | FCNc1cccc(C2CC2)c1 | FC[NH2+]c1cccc(C2CC2)c1 | 208.4 |
| trifluoromethyl | FC(F)(F)CNc1cccc(C2CC2)c1 | FC(F)(F)C[NH2+]c1cccc(C2CC2)c1 | 212.0 |
| methoxy | COCNc1cccc(C2CC2)c1 | COC[NH2+]c1cccc(C2CC2)c1 | 220.8 |
| methylthio | CSCNc1cccc(C2CC2)c1 | CSC[NH2+]c1cccc(C2CC2)c1 | 221.6 |
| vinyl | C=CCNc1cccc(C2CC2)c1 | C=CC[NH2+]c1cccc(C2CC2)c1 | 223.3 |
| methyl | CCNc1cccc(C2CC2)c1 | CC[NH2+]c1cccc(C2CC2)c1 | 223.4 |
| dimethylamino | CN(C)CNc1cccc(C2CC2)c1 | CN(C)C[NH2+]c1cccc(C2CC2)c1 | 224.4 |
| amino | NCNc1cccc(C2CC2)c1 | NC[NH2+]c1cccc(C2CC2)c1 | 225.0 |
| isopropyl | CC(C)CNc1cccc(C2CC2)c1 | CC(C)C[NH2+]c1cccc(C2CC2)c1 | 225.4 |
| cyclopropyl | c1cc(NCC2CC2)cc(C2CC2)c1 | c1cc([NH2+]CC2CC2)cc(C2CC2)c1 | 225.7 |
| aminomethyl | NCCNc1cccc(C2CC2)c1 | NCC[NH2+]c1cccc(C2CC2)c1 | 229.5 |

* * *

Calculated positions (Å) and forces (eV/Å, ±0.009), distorted molecules. Atoms in the order of the SMILES, hydrogens last

# CP(C)/N=C/C=C\[S@](C)=O

Energy above the relaxed shape: 0.155 eV

atom,x (Å),y (Å),z (Å),Fx (eV/Å),Fy (eV/Å),Fz (eV/Å)
C1,-0.638,-2.714,-0.522,0.011,-0.023,0.000
P2,-2.025,-1.818,0.276,0.010,0.025,0.012
C3,-2.114,-2.739,1.852,-0.019,-0.008,-0.005
N4,-1.312,-0.388,0.891,-0.121,-0.046,0.085
C5,-0.313,0.177,0.324,-1.642,1.469,2.895
C6,0.164,1.445,0.872,-0.020,0.020,0.046
C7,1.173,2.205,0.418,-0.011,-0.019,0.014
S8,2.279,1.855,-0.919,-0.009,-0.004,-0.018
C9,1.862,3.324,-1.872,0.023,0.015,0.001
O10,1.800,0.695,-1.704,-0.033,-0.007,0.044
H11,-0.962,-3.737,-0.719,0.007,0.014,0.002
H12,-0.378,-2.258,-1.476,0.004,0.014,-0.003
'''
(end of the data)

Please help.

The master branch is considered highly unstable so you should not use it as productive environment for working on your game. As Epic writes on Github “The master branch tracks live changes by our engine team. This is the cutting edge and may be buggy - it may not even compile.”.
If you need some special features you could try the promoted branch which is used by the Epic designers internally and is a lot more stable than the master branch.

Pasted in at this point: a table of results
____________
Effects of one substituent (calculated, isolated molecules, 298.15 K, from a machine-learned potential, ±0.5 kcal/mol)

Bond dissociation enthalpy:

{"substituent": "phenoxy", "molecule": "ClCCOCOCOc1ccccc1", "product": "[CH2]CCl + [O]COCOc1ccccc1", "bond_dissociation_enthalpy_kcal_per_mol": 84.9}
{"substituent": "acetamido", "molecule": "CC(=O)NCOCOCCCl", "product": "CC(=O)NCOC[O] + [CH2]CCl", "bond_dissociation_enthalpy_kcal_per_mol": 84.0}
{"substituent": "H", "molecule": "COCOCCCl", "product": "COC[O] + [CH2]CCl", "bond_dissociation_enthalpy_kcal_per_mol": 84.4}
{"substituent": "2-thienyl", "molecule": "ClCCOCOCc1cccs1", "product": "[CH2]CCl + [O]COCc1cccs1", "bond_dissociation_enthalpy_kcal_per_mol": 84.7}
{"substituent": "4-methoxyphenyl", "molecule": "COc1ccc(COCOCCCl)cc1", "product": "COc1ccc(COC[O])cc1 + [CH2]CCl", "bond_dissociation_enthalpy_kcal_per_mol": 84.0}

Hydrogenation of the C=C bond with [H][H]:

{"substituent": "chloro", "molecule": "C=C(Cl)C1CO1", "product": "CC(Cl)C1CO1", "reaction_enthalpy_kcal_per_mol": -31.2}
{"substituent": "propynyl", "molecule": "C=C(C#CC)C1CO1", "product": "CC#CC(C)C1CO1", "reaction_enthalpy_kcal_per_mol": -27.3}
{"substituent": "4-cyanophenyl", "molecule": "C=C(c1ccc(C#N)cc1)C1CO1", "product": "CC(c1ccc(C#N)cc1)C1CO1", "reaction_enthalpy_kcal_per_mol": -27.9}
{"substituent": "bromo", "molecule": "C=C(Br)C1CO1", "product": "CC(Br)C1CO1", "reaction_enthalpy_kcal_per_mol": -32.2}
{"substituent": "4-pyridyl", "molecule": "C=C(c1ccncc1)C1CO1", "product": "CC(c1ccncc1)C1CO1", "reaction_enthalpy_kcal_per_mol": -27.8}

Proton affinity:

{"substituent": "isopropyl", "molecule": "CC(C)c1ncccc1C(=O)O", "product": "CC(C)c1[nH+]cccc1C(=O)O", "proton_affinity_kcal_per_mol": 225.4}
{"substituent": "bromo", "molecule": "O=C(O)c1cccnc1Br", "product": "O=C(O)c1ccc[nH+]c1Br", "proton_affinity_kcal_per_mol": 215.0}
{"substituent": "ethynyl", "molecule": "C#Cc1ncccc1C(=O)O", "product": "C#Cc1[nH+]cccc1C(=O)O", "proton_affinity_kcal_per_mol": 220.3}
{"substituent": "cyclopropyl", "molecule": "O=C(O)c1cccnc1C1CC1", "product": "O=C(O)c1ccc[nH+]c1C1CC1", "proton_affinity_kcal_per_mol": 223.3}
{"substituent": "carbamoyl", "molecule": "NC(=O)c1ncccc1C(=O)O", "product": "NC(=O)c1[nH+]cccc1C(=O)O", "proton_affinity_kcal_per_mol": 218.6}
____________

Hey -

The master branch has not undergone the same level of stability testing as the releases branches and, as pointed out, is not recommended for development. While the promoted branch is more stable than master and useful to testing out new features, for development purposes we recommend using the releases branch as it has had the most testing.


I used the promoted branch and i got the same error.

I think i need to create a GameplayTagTable and load it with editor startup before the assets loads. Maybe this will solve the error. If someone has experience to setup this tag stuff, help is welcome :wink:

I hate it that the question is marked as solved, but its not -.-

Have you tried using 4.7.3 as suggested?

Thanks for the answers,
i know that the promoted branch (which i use) can have bugs. But, it will be nice to know if the error is caused by a known bug and there is no way around, or if this is a problem with my code.

After hours and hours of searching and coding, i found a way to fix it. Its more a workaround.

I created custom GameEngine, UnrealEdEngine and EditorEngine classes and override the Init function. In this init function, in all three classes, i loaded a DataTable with a Tag named “GameplayCue”.
Now, when the GameplayTagsManager searches for this exact tag, he will find it, and the error is solved.

Someone knows this tag “GameplayCue”? Why does the GameplayTagsManager searches for this tag? What is the meaning of it?

Hey -

Master branch is where many new and experimental features are introduced into the engine/editor, many of which have not been fully tested and could have conflicting code with other parts of the engine. These additions are tested in time to determine their compatibility with the rest of the engine and tweaks and changes are made as necessary for them to function properly. This means that, with testing, the current state of master is refined and improved until it reaches a state where it becomes a promoted/release branch. As stated, it is highly recommended to use other branches that are more stable.

Looking at your error, I can assume that you tried to use GameplayAbilities module.

Next comes a data listing. The text continues afterwards.
/*
Proton affinity by substituent, calculated (gas phase, 298.15 K, from a machine-learned potential, ±2 kJ/mol)

| substituent | molecule | product | proton affinity (kJ/mol) |
| --- | --- | --- | --- |
| nitro | O=[N+]([O-])c1cc(S)n[nH]1 | O=[N+]([O-])c1cc(S)[nH+][nH]1 | 830 |
| methylsulfonyl | CS(=O)(=O)c1cc(S)n[nH]1 | CS(=O)(=O)c1cc(S)[nH+][nH]1 | 860 |
| carbamoyl | NC(=O)c1cc(S)n[nH]1 | NC(=O)c1cc(S)[nH+][nH]1 | 883 |
| phenyl | Sc1cc(-c2ccccc2)[nH]n1 | Sc1cc(-c2ccccc2)[nH][nH+]1 | 917 |
| isopropyl | CC(C)c1cc(S)n[nH]1 | CC(C)c1cc(S)[nH+][nH]1 | 919 |
| tert-butyl | CC(C)(C)c1cc(S)n[nH]1 | CC(C)(C)c1cc(S)[nH+][nH]1 | 924 |
| benzyl | Sc1cc(Cc2ccccc2)[nH]n1 | Sc1cc(Cc2ccccc2)[nH][nH+]1 | 929 |
| amino | Nc1cc(S)n[nH]1 | Nc1cc(S)[nH+][nH]1 | 931 |
*/

You might want to look into that, and manually create CSV file, which will contain single GameplayCue tag, and load it at start up by either specifying path in ini file or overriding engine files.